# Relaxed crystal structures (calculated, from a machine-learned potential, ±0.05 eV per atom)

### BeOsO3
Space group Pm (No. 6), 5 atoms in the conventional cell
Cell: a = 4.022 Å, b = 2.971 Å, c = 4.656 Å, β = 112.72 °
Be ×1 at 0.4587 0.5000 0.5437; neighbours 4 O at 1.58–1.75 Å
Os ×1 at 0.8624 0.0000 0.2063; neighbours 6 O at 1.98–2.13 Å
O ×1 at 0.7069 0.5000 0.9030; neighbours 1 Be at 1.58 Å, 2 Os at 1.98 Å
O ×1 at 0.4310 0.0000 0.3362; neighbours 2 Be at 1.75 Å, 2 Os at 2.05–2.13 Å
O ×1 at 0.0411 0.5000 0.5109; neighbours 1 Be at 1.63 Å, 2 Os at 1.99 Å
Volume 51.3 Å³ per formula unit, formation energy -7.34 eV per formula unit

### ZnW2O4
Space group Pbcm (No. 57), 28 atoms in the conventional cell
Cell: a = 3.328 Å, b = 8.693 Å, c = 10.209 Å
Zn ×4 at 0.0612 0.8429 0.7500; neighbours 4 O at 1.99 Å
W ×8 at 0.6510 0.6167 0.9401; neighbours 6 O at 2.07–2.15 Å, 2 W at 2.57–2.62 Å
O ×8 at 0.1474 0.4891 0.6160; neighbours 1 Zn at 1.99 Å, 3 W at 2.07–2.13 Å
O ×4 at 0.1450 0.7500 0.5000; neighbours 4 W at 2.10–2.13 Å
O ×4 at 0.5595 0.7839 0.2500; neighbours 2 Zn at 1.99 Å, 2 W at 2.15 Å
Volume 73.8 Å³ per formula unit, formation energy -10.31 eV per formula unit

### PrRu4Sn6
Space group I-42m (No. 121), 22 atoms in the conventional cell
Cell: a = 6.852 Å, c = 9.735 Å
Pr ×2 at 0.0000 0.0000 0.0000; neighbours 4 Ru at 3.28 Å, 12 Sn at 3.35–3.70 Å
Sn ×8 at 0.1786 0.8214 0.2952; neighbours 4 Ru at 2.56–2.76 Å, 3 Sn at 3.21–3.46 Å, 2 Pr at 3.35–3.70 Å
Sn ×4 at 0.5000 0.0000 0.0000; neighbours 4 Ru at 2.65 Å, 4 Sn at 3.21 Å, 2 Pr at 3.43 Å
Ru ×8 at 0.3293 0.6707 0.0789; neighbours 6 Sn at 2.56–2.76 Å, 3 Ru at 2.80–3.31 Å, 1 Pr at 3.28 Å
Volume 228.5 Å³ per formula unit, formation energy -4.58 eV per formula unit
Same arrangement of atoms: GdRu4Sn6

### ErMn2O3
Space group Pbam (No. 55), 24 atoms in the conventional cell
Cell: a = 6.338 Å, b = 9.064 Å, c = 5.850 Å
Er ×4 at 0.8868 0.8306 0.0000; neighbours 6 O at 2.22–2.29 Å
Mn ×4 at 0.5000 0.0000 0.7343; neighbours 2 O at 1.90 Å, 1 Mn at 2.74 Å
Mn ×4 at 0.6116 0.6474 0.5000; neighbours 4 O at 2.09–2.12 Å
O ×8 at 0.6002 0.8029 0.7646; neighbours 2 Mn at 1.90–2.09 Å, 2 Er at 2.28 Å
O ×4 at 0.5000 0.5000 0.7548; neighbours 2 Mn at 2.12 Å, 2 Er at 2.22 Å
Volume 84.0 Å³ per formula unit, formation energy -14.41 eV per formula unit

-----

# Relaxed crystal structures (calculated, ±3 kJ/mol per atom)

BaCaNb4O12
Space group Cm (No. 8), 36 atoms in the conventional cell
Cell: a = 8.116 Å, b = 7.784 Å, c = 7.891 Å, β = 90.33 °
Ba ×2 at 0.5027 0.0000 0.9971; neighbours 12 O at 2.63–2.99 Å
Ca ×2 at 0.0503 0.0000 0.4910; neighbours 8 O at 2.41–2.71 Å
Nb ×4 at 0.2676 0.7453 0.2451; neighbours 6 O at 1.83–2.25 Å
Nb ×4 at 0.2667 0.7462 0.7382; neighbours 6 O at 1.83–2.24 Å
O ×4 at 0.4922 0.2750 0.2612; neighbours 2 Nb at 1.83–2.25 Å, 1 Ca at 2.56 Å, 1 Ba at 2.99 Å
O ×4 at 0.4915 0.2713 0.7424; neighbours 2 Nb at 1.83–2.24 Å, 1 Ca at 2.71 Å, 1 Ba at 2.92 Å
O ×2 at 0.2536 0.0000 0.7526; neighbours 2 Nb at 1.98 Å, 1 Ca at 2.64 Å, 1 Ba at 2.79 Å
O ×2 at 0.2574 0.0000 0.2598; neighbours 2 Nb at 1.99 Å, 1 Ca at 2.49 Å, 1 Ba at 2.88 Å
O ×2 at 0.7184 0.0000 0.2609; neighbours 2 Nb at 1.95 Å, 1 Ba at 2.71 Å
O ×2 at 0.7213 0.0000 0.7517; neighbours 2 Nb at 1.95 Å, 1 Ba at 2.63 Å
O ×4 at 0.7457 0.2490 0.0043; neighbours 2 Nb at 1.91–2.11 Å, 2 Ba at 2.77–2.86 Å
O ×4 at 0.7349 0.2577 0.5021; neighbours 2 Nb at 1.88–2.05 Å, 1 Ca at 2.41 Å
Volume 249.2 Å³ per formula unit, formation energy -5217 kJ/mol

BaCaSmNbO6

Give each line above that contains "Same".

Same arrangement of atoms: GdRu4Sn6